Sunday, November 9, 2014

36. Latin for Now's the time to FREAK OUT. The Sequel.

On Monday October 20th I hit the big 3-6.  Weeks of course.  Obviously in years I'm holding strong at the 2-1.  (Here's the same post for Emykins.)

My, oh my, what a whirlwind of activity this 4 week time frame was!  As I alluded to in my last pregnancy update post, right after 32 weeks I think I realized that things were starting to get real and it spurred my behind into action.  We'll get to that though.  First, how was I feeling?  I was feeling tired and generally like smacking people should be considered acceptable (see here), but really in the grand scheme of pregnancy life, that is really nothin'.  I was (and still am) a very, very blessed girl to have had the pregnancy that I have and despite my frequent sarcasm, I certainly realize this.  Oh, also, I was (and again, still am) very tired of almonds and eggs.  Can't wait to get some carbs and/or wine into this belly!

33 weeks.  Obviously I find my own image shocking.

34 weeks.  Look at me straightening my hair!  I must have had a meeting this day.

35 weeks.  Baby girl is looking like a hood ornament.

36 weeks.  Yikes.

Okay, and now for the but-what-do-you-have-to-show-for-it portion of this post.  As I previously discussed, I decided that in lieu of finishing out Baby Bucket's room as originally envisioned for Emery, I was going to try to do a little snazzing up to make it her own.  I thought to myself - well, this room is already painted.  What can I do to make it a little different?  I know- I'll paint a stencil.  Amped up on nesting horomones the Friday right before I hit 33 weeks, I dropped my sweet Princess off at school and set off for Home Depot thinking I would knock out this stencil on my day off.  Ha.  Ha.  Hahahahahahaa.  Anyone who has ever done a stencil is rolling right now and I don't blame you.

By the end of the afternoon I had about 1/2 of 1 wall done.  Out of 4.  I was so engrossed in what I was doing that I asked Ryan to pick Emery up from school which allowed me to get a whopping maybe one more move of the stencil done.  This kicked off a 2 week stint of my stenciling each evening after Emery went to bed, on the weekends during her nap and one more FULL Friday off.  I poured well over 24 hours into this endeavor.  At the end of the day though, I have to say that I am pretty pleased with the result.  I'm sure it's also single-handedly raised the value of our home at least $100k (completely unbiased remark).  Word to the wise- if you're going to tap into your inner stenciling guru, don't choose to do so when you have a basketball-sized belly to hunch over in a month when you also have 57 hours of CPE to complete.  

This is definitely not a progress shot after day 1.  This is probably more like after day 41.

After the stencil was finally finito, we were able to schedule delivery of Bucket's furniture and things really started coming together.  Shortly thereafter Nonnie the resident Queen Seamstress finished her bedding and curtains which look FABULOUS.  If only I had inherited some type of talent in this arena!  I also finished spray painting some bird cages, painting the letters for above her crib, etc.  

Not pictured: the pink bumper ties.  You get the idea though.  Three cheers for Nonnie!

When it's officially finished (read: there are things on the walls) I'll do a Baby B's room post.  Fingers crossed this happens prior to her arrival.

I also managed to transfer Emery's clothes from her old closet into her new closet AND to do LOTS and LOTS and LOTS of laundry so that I could fill baby Bucket's closet.  Phew.  Just reading all that makes me exhausted.  Basically by the time we hit 36 weeks, if our newest lady bug had decided to pull an Amy and make a 4 week early appearance, we would have survived it.  We didn't have every single item on our list crossed off, but we definitely could have managed.  

(a data listing from elsewhere)
# Enthalpies of isomers of C18H25N3O2S, calculated (isolated molecules, 298.15 K, ±1.4 kJ/mol)

isomer	enthalpy above the lowest of these (kJ/mol)
N#C/C=C/[C@@]1(C=O)C[C@@H]2[C@@H](CN1)C[C@H](S)[C@@H]1C[C@H](C(N)=O)CC[C@H]21	16
N#C/C=C/[C@@]1(C=O)C[C@H]2[C@H](CN1)C[C@@H](S)[C@@H]1C[C@@H](C(N)=O)CC[C@@H]12	0
N#C/C=C/[C@@]1(C=O)C[C@H]2[C@@H](CN1)C[C@H](S)[C@@H]1C[C@@H](C(N)=O)CC[C@@H]12	17
N#C/C=C/[C@@]1(C=O)C[C@@H]2[C@H](CN1)C[C@@H](S)[C@@H]1C[C@@H](C(N)=O)CC[C@@H]21	5
-- end --

Small mountains of pink laundry is my new life's work.

I am outrageously thankful for all the items we collectively got checked off the to-do list during this chunk o' time.  It has definitely helped to keep this mama's blood pressure stable.  Now that things are mostly done we just need the most important element of this equation- our sweet bebe!  Annnnny day now Princess, annnnny day.  :c)


  1. You look great Amy as usual and I love Bucket's room ;) Now can't wait to see precious Bucket!! XX

  2. Home value raised? Incalculable, it's so high. Great stencilling!!!
